The Bedazzler Puke Light


Flashlight Enthusiast
Jun 16, 2003
Lady Ada and Phil Torrone made a $250 working replica of the Dazzler, a $1 million non-lethal puke flashlight developed at the request of the US Dept. of Homeland Security. The link below includes complete instructions for making one of your own.

I'd be curious to hear from anyone who's actually seen one of these in action. Do they really work??
"Well turns out it doesn't work that well, but it is great for raves" :laughing:
Re: LED barf machine

hahaha what a waste of a million dollars, high pitched noise is much more incapacitating....i don't want to give someone welder's eye and a headache 2 hours from now, i want them to be incapacitated now....not to mention that thing was way to big to actually be carried on a belt or thanks...just plain old bullets for me (to use not be have used on)
Re: LED barf machine

Yeah but for $250 for the DIY version I was thinking it would be nice mounted in the rear window of my car to take care of tailgaters.
Re: LED barf machine

I was thinking it would be nice mounted in the rear window of my car to take care of tailgaters.
That is certainly an interesting idea, but I have a suspicion it would raise a few legal eyebrows if you implemented it. The cops would have no trouble tracking you down - they would just have to follow the trail of cars pulled off the road with all the drivers throwing up on the sidewalk, lol.
Re: LED barf machine

Is this what the random strobe feature on the Liteflux's is supposed to do?
Re: LED barf machine

Or maybe on the front porch at Halloween for the teenage trick or treaters that get rude.
Re: LED barf machine

i dunno how effective it would be...otherwise we'd be puking every time a cop pulled us over or an ambulance went past...i think its an all right idea for blinding but i doubt it causes sickness that rapidly, and if it does, close your eyes
Re: LED barf machine

my BM... (Barf machine)... and it only cost me $28 a few years ago.
Re: LED barf machine

Is it the green color or the frequency that causes these irritations? If it's the frequency, I think there are a few lights that will let you choose the strobe frequency, such as the LF2XT. Will this work?
Re: LED barf machine

It can´t be real...

Unrelated to the article above, numbers from a calculation:
/*
# CeLuS3 polymorphs (computed, ±7 meV/atom)

a) Cmcm, 118.1 Å³ per formula unit, energy above the lowest 169 meV/atom
   Ce: 6 S at 2.80 Å
   Lu: 8 S at 2.66–3.49 Å
   S: 3 Lu at 2.79–3.49 Å, 2 Ce at 2.81 Å
   S: 2 Lu at 2.66 Å, 2 Ce at 2.80 Å
b) Cmcm, 114.1 Å³ per formula unit, energy above the lowest 0 meV/atom
   Ce: 8 S at 2.80–3.22 Å
   Lu: 6 S at 2.59–2.69 Å
   S: 2 Lu at 2.69 Å, 3 Ce at 2.97–3.22 Å
   S: 2 Lu at 2.59 Å, 2 Ce at 2.80 Å

# Mixtures of solids and their lowest-energy products at 0 K

LuCl3 + BeCl2: no products of lower energy found
MnCl2 + ScCl3: no products of lower energy found
CdO + Al2O3: no products of lower energy found

LuCl3 + Mn: no products of lower energy found
5 Tl2S + 5 SnS -> 2 Tl + 2 Tl2Sn2S3 + Tl4SnS4   -0.05 ± 0.9 eV
PdO + RuO2: no products of lower energy found
3 PbF4 + 4 Sm -> 3 Pb + 4 SmF3   -42.13 ± 0.4 eV
AsF5 + SmF3: no products of lower energy found
AsI3 + RbI: no products of lower energy found
Ac2O3 + 2 Sc -> 2 Ac + Sc2O3   -1.63 ± 0.14 eV
ScBr3 + Bi: no products of lower energy found
FeF2 + SiF4: no products of lower energy found
Rh2S3 + PbS: no products of lower energy found

# Numbers of Cl neighbours of Lu, 32 sites with Cl alone

neighbours: 6, 7
share: 94%, 6%

# Mixtures of solids and their lowest-energy products at 0 K

LuCl3 + TcCl4: no products of lower energy found

Cr2O3 + Pb: no products of lower energy found

4 AuCl3 + 3 Hf -> 4 Au + 3 HfCl4
Formation energies (eV): AuCl3 -1.251; Hf 0.000; Au 0.000; HfCl4 -10.397.
ΔE = 4×(0.000) + 3×(-10.397) − 4×(-1.251) − 3×(0.000) ≈ -26.19 ± 0.4 eV

PtTe2 + 4 Cs -> Pt + 2 Cs2Te
Formation energies (eV): PtTe2 -1.181; Cs 0.000; Pt 0.000; Cs2Te -3.675.
ΔE = 1×(0.000) + 2×(-3.675) − 1×(-1.181) − 4×(0.000) ≈ -6.17 ± 0.3 eV

LiF + UF6: no products of lower energy found

3 SnF4 + 4 Ga -> 3 Sn + 4 GaF3
Formation energies (eV): SnF4 -12.912; Ga 0.000; Sn 0.000; GaF3 -11.765.
ΔE = 3×(0.000) + 4×(-11.765) − 3×(-12.912) − 4×(0.000) ≈ -8.32 ± 0.4 eV

EuCl2 + Tm: no products of lower energy found

ThO2 + As2O5: no products of lower energy found

LuCl3 + BiCl3: no products of lower energy found

2 MoO3 + 3 W → 2 Mo + 3 WO2
Formation energies (eV): MoO3 -7.804; W 0.000; Mo 0.000; WO2 -6.149.
ΔE = 2×(0.000) + 3×(-6.149) − 2×(-7.804) − 3×(0.000) ≈ -2.84 ± 0.2 eV

ScCl3 + GaCl3: no products of lower energy found

TmN + Hf3N4: no products of lower energy found

LuCl3 + OsCl4: no products of lower energy found

2 PCl5 + 5 Sr → 2 P + 5 SrCl2
Formation energies (kcal/mol): PCl5 -104.5; Sr 0.0; P 0.0; SrCl2 -200.2.
ΔE = 2×(0.0) + 5×(-200.2) − 2×(-104.5) − 5×(0.0) ≈ -792 ± 8 kcal/mol

NdF3 + GaF3: no products of lower energy found

PBr3 + PrBr3: no products of lower energy found

LuCl3 + SbCl5: no products of lower energy found

SmI3 + 3 Rb ⟶ Sm + 3 RbI
Formation energies (kcal/mol): SmI3 -140.2; Rb 0.0; Sm 0.0; RbI -79.7.
ΔE = 1×(0.0) + 3×(-79.7) − 1×(-140.2) − 3×(0.0) ≈ -99 ± 3 kcal/mol

OsSe2 + SnSe2: no products of lower energy found

ErI3 + Pd: no products of lower energy found

YbF3 + Ga: no products of lower energy found

Y2Te3 + Cs2Te: no products of lower energy found

2 Mg3N2 + 2 Ta3N5 ⟶ N2 + 2 Mg2TaN3 + 2 MgTa2N3
Formation energies (kcal/mol): Mg3N2 -104.6; Ta3N5 -194.0; N2 0.0; Mg2TaN3 -158.3; MgTa2N3 -183.2.
ΔE = 1×(0.0) + 2×(-158.3) + 2×(-183.2) − 2×(-104.6) − 2×(-194.0) ≈ -86 ± 50 kcal/mol

Y2Te3 + 6 Na ⟶ 2 Y + 3 Na2Te
Formation energies (kcal/mol): Y2Te3 -194.0; Na 0.0; Y 0.0; Na2Te -76.8.
*/

That video is real as a 3 dollar bill! :thumbsdow
Re: LED barf machine

That thing will not have any effect on flashaholics.
I've merged these 2 threads as they were on the same topic. I had to choose between 2 superb existing titles, so the earlier of the 2 threads gets it.
I've always wondered how well will products like this work if you counter it with strobe of a higher frequency and single point intensity ....say MCE on strobe....